Sunday, February 10, 2013

I Feel Like I've Been Thrown Into a Blender

So this weekend (well these past two days) was an eventful one, both good and bad.

Saturday, Jessica and I went to Bologna, which in short, was incredible. I really liked Bologna. There were so many interesting people to watch and we sat outside and just soaked it in for probably an hour. But in order, our day went something like this.

First, we actually made it to Bologna. Again, surprisingly no problems. Look at the those Europeans, making things easy. Madness, I tell you. Then, with a bit of street wandering and guessing, we finally made it to the main street, Via Independenza, where we saw the gate to the city and the main park, which has a name but I couldn't tell you. So we walked through the park, which was pretty but it was also winter so there wasn't anyone around and the nature was limited. As we were leaving the park, we saw all these tents set up, which turned out to be the market we had also wanted to see. It mostly clothes, shoes, home goods and stuff like that, but it was still fun to walk through. After the market, we got back on the main street and walked down towards the main piazza, Piazza Maggiore. We stopped at one of the churches, where we accidentally went sightseeing during a service (but there were other people so we're still not sure if it was okay or not). The church was beautiful, just like everything else in Italy.

City Gate

Steps to the park

Nature! In the streets!! Call the news!!

Church nave

The classiest H&M I have ever seen. Step it up, Firenze.

Once we had made it to the smaller piazza, Piazza del Nettuno, off Piazza Maggiore, we were going to walk towards the main piazza, when we got distracted. But in all fairness, there was the first of many street bands and they were playing Eye of the Tiger. So we walked down towards the famous Bologna towers (and towards the band) where we saw the first of many cute kids. These were dancing to the music the band was playing. After also listening to the Pink Panther from the band, we walked down and saw Bologna's towers, which are apparently leaning.

The only Apple store close to Firenze.

First (of many) street bands!

Next comes a table of results. The article continues afterwards.
<<<
# Crystal structures (computed, machine-learned potential, ±0.7 kcal/mol per atom)

### HgNO4
Space group P2_1/c (No. 14), 24 atoms in the conventional cell
Cell: a = 6.424 Å, b = 7.027 Å, c = 8.187 Å, β = 121.77 °
Hg ×4 at 0.4544 0.5816 0.7297
N ×4 at 0.0499 0.8346 0.3981
O ×4 at 0.2749 0.8462 0.4526
O ×4 at 0.9891 0.6972 0.4638
O ×4 at 0.9025 0.9541 0.2900
O ×4 at 0.3942 0.3212 0.5967
Volume 78.5 Å³ per formula unit, formation energy -8 kcal/mol

---

### HgNO4
Space group P2_1/c (No. 14), 24 atoms in the conventional cell
Cell: a = 5.360 Å, b = 7.413 Å, c = 8.352 Å, β = 99.73 °
Hg ×4 at 0.2881 0.6496 0.6834
N ×4 at 0.6754 0.6433 0.9628
O ×4 at 0.9044 0.4377 0.5247
O ×4 at 0.7618 0.5402 0.8725
O ×4 at 0.7530 0.6638 0.1078
O ×4 at 0.4754 0.7436 0.9021
Volume 81.8 Å³ per formula unit, formation energy -25 kcal/mol

* * *

## Crystal structure (computed, ±0.03 eV/atom)

MgMn3TeO8
Space group C2/m (No. 12), 26 atoms in the conventional cell
Cell: a = 10.665 Å, b = 5.932 Å, c = 6.245 Å, β = 125.70 °
Mg ×2 at 0.0000 0.0000 0.0000; neighbours 6 O at 2.10–2.16 Å
Mn ×4 at 0.7500 0.7500 0.0000; neighbours 6 O at 1.90–2.18 Å
Mn ×2 at 0.0000 0.5000 0.5000; neighbours 6 O at 2.23 Å
Te ×2 at 0.0000 0.5000 0.0000; neighbours 6 O at 1.91–1.94 Å
O ×4 at 0.2455 0.0000 0.1859; neighbours 3 Mn at 1.90–2.24 Å, 1 Mg at 2.16 Å
O ×8 at 0.0003 0.7289 0.2164; neighbours 1 Te at 1.91 Å, 1 Mg at 2.10 Å, 2 Mn at 2.18–2.23 Å
O ×4 at 0.7768 0.5000 0.8091; neighbours 1 Te at 1.94 Å, 2 Mn at 2.02 Å
Volume 160.4 Å³ per formula unit, formation energy -1.896 eV/atom
>>>

One tower (possibly leaning)

Second tower (definitely leaning)

After walking back towards the main piazza, we found the (apparently famous) Neptune statue, the main piazza, and another street band. There were a lot of street performers that day - perhaps that was why I liked it so much, it was so lively! After hanging around the piazza a bit, we walked through an old building of some sort (stopping of course to take cute pictures on the stone furniture) and found an Old Well!! So of course, we also had to stop and take pictures there.

'''
Polymorphs of Mg14TiC (calculated, machine-learned potential, ±7 meV/atom)

1) P1, 345.7 Å³ per formula unit, relative energy 0 meV/atom; a = 6.146 Å, b = 6.188 Å, c = 9.389 Å, α = 89.4 °, β = 89.5 °, γ = 75.6 °
   Mg: 8 to 11 Mg at 2.98–3.51 Å, 0 to 1 C at 2.22–2.27 Å, 0 to 2 Ti at 3.01–3.64 Å
   Ti: 1 C at 1.96 Å, 12 Mg at 3.01–3.64 Å
   C: 1 Ti at 1.96 Å, 5 Mg at 2.22–2.27 Å

2) P1, 349.0 Å³ per formula unit, relative energy 47 meV/atom; a = 6.276 Å, b = 6.278 Å, c = 10.365 Å, α = 90.5 °, β = 98.5 °, γ = 119.7 °
   Mg: 10 to 11 Mg at 3.02–3.31 Å, 0 to 2 Ti at 3.00–3.16 Å, 0 to 1 C at 2.17–2.22 Å
   Ti: 12 Mg at 3.00–3.16 Å
   C: 6 Mg at 2.17–2.22 Å

---

Polymorphs of Mg14TiCd

A) Amm2, 349.8 Å³ per formula unit, energy above the lowest 0 meV/atom; a = 10.101 Å, b = 6.310 Å, c = 10.976 Å
   Mg: 8 to 12 Mg at 3.06–3.23 Å, 0 to 2 Cd at 3.05–3.20 Å, 0 to 2 Ti at 3.04–3.20 Å
   Ti: 10 Mg at 3.04–3.20 Å, 2 Cd at 3.16 Å
   Cd: 10 Mg at 3.05–3.20 Å, 2 Ti at 3.16 Å
B) P-6m2, 350.1 Å³ per formula unit, energy above the lowest 2 meV/atom; a = 6.325 Å, c = 10.106 Å
   Mg: 10 to 12 Mg at 3.07–3.25 Å, 0 to 2 Ti at 3.07–3.16 Å, 0 to 2 Cd at 3.11–3.16 Å
   Ti: 12 Mg at 3.07–3.16 Å
   Cd: 12 Mg at 3.11–3.16 Å

---

Polymorphs of Mg14TiCo (±2 kcal/mol)

A) P-6m2, 335.6 Å³ per formula unit, relative energy 9.5 kcal/mol; a = 6.258 Å, c = 9.896 Å
   Mg: 10 to 12 Mg at 2.98–3.28 Å, 0 to 2 Co at 2.96–3.13 Å, 0 to 2 Ti at 3.07–3.13 Å
   Ti: 12 Mg at 3.07–3.13 Å
   Co: 12 Mg at 2.96–3.13 Å
B) Pm, 339.1 Å³ per formula unit, relative energy 0.0 kcal/mol; a = 6.217 Å, b = 9.954 Å, c = 6.225 Å, β = 118.3 °
   Mg: 8 to 12 Mg at 2.91–3.37 Å, 0 to 2 Ti at 2.88–3.29 Å, 0 to 2 Co at 2.84–3.47 Å
   Ti: 1 Co at 2.31 Å, 10 Mg at 2.88–3.29 Å
   Co: 1 Ti at 2.31 Å, 10 Mg at 2.84–3.47 Å
'''

Neptune statue

Street band

Stone furniture

Old Well!

We then went in the world's fifth largest church (but no pictures allowed - boo). It, also, was beautiful. And I stood on both sides of Cassini's sundial in the form of a meridian line, which I suppose is something cool even if I don't quite understand what that means. After hanging around a bit more, we started walking around the streets of Bologna. We saw a lot of cute streets, dogs and people but eventually, we decided to find lunch. This was easier said than done, but eventually, after finding our way to the market district, we found a cafe for lunch. Also, in walking through the market, we discovered that instead of being in a separate building, the markets and vendors were just lining two streets. Other than that, it reminded me very much of the Mercato. I don't know, having a separate building makes things easier but there's something to be said for walking through streets with beautiful food spilling out onto the sidewalk. For lunch, I had lasagna bolognese (of course, it's from Bologna you know), which was delicious.




Then began our period of sitting around and talking, which honestly, was really nice. No rushing, no feeling like I have to see everything and get a picture of it, no pressure, just sitting, people watching and talking. Which was lovely. Finally, we decided to again wander around, ending up getting a hot chocolate and some delicious gelato (caramel and spicy chocolate - just unfairly incredible) and wound up people watching again before making our way back to the train station. After getting back to Firenze again with no problems (I'm becoming suspicious now...) we stopped at the chocolate festival again, where I got dark chocolate covered strawberries and proceeded to float away into heaven, until I got rudely pulled back to Earth upon glancing at my bank account.

Gelato - deadly

Street band playing a didgeridoo - I still miss you Oz!!


Essentially, several companies have gotten hold of my debit card information and have been charging my account without my noticing for several months. Mostly, it's just a giant hassle because we're going to cancel my current debit card and get a new one and even though it's the right and easiest thing to do, it's just a hassle. And it doesn't help that I'm overseas and am therefore severely limited in being able to deal with this, for which I feel useless and not helpful at all. And really, I feel like a moron. Basically, I'm pretty convinced this is the result of something stupid I did and it really bothers me. Being smart and responsible and making good choices is something I pride myself on and then having this happen to me really calls that into question and it just makes me feel bad and stupid. I don't like it. And I'm trying to let it go and move on but I don't think that's going to happen anytime soon. I just have to accept it and move on, I suppose.

I think that's part of being an adult. Admitting to your mistakes, trying to fix them, paying the consequences, learning from them and moving on. But no matter how many times I tell myself that, I still mentally berate myself for this whenever I start thinking about it. But I'm sure it will get better. I just have to learn and move on. Learn and move on. Learn and move on.

Luckily, today was better. I slept for a long time, had lunch, went to the grocery store, did homework, talked things out with my parents and went to dinner. On a good note, dinner was delicious. I had Pellegrino (from a glass bottle, people - they're classy here in Italy) and a pizza with smoked mozzarella and smoked ham on it. Mmm. Delicious.

Leather placemat - now I know I'm in Italy

Glass bottle Pellegrino - definitely better than plastic

Delicious pizza

Now I've finished my homework, am updating my blog, watched some funny videos and I feel okay. Hearing what the bank has to say will make me feel better. Holocaust, Italian, Mercato, lunch, Cooking, and meeting for Rome on the agenda tomorrow. Should be a good day!



  1. Bologna looks beautiful! An Apple store and an H&M- Major score!

  2. Major score. Very important things I'm seeing here. Historic and such.
